Vale...and thanks! “When the moon is shining the cripple becomes hungry for a walk” ― Chinua Achebe, Things Fall Apart

Another guitar great gone.
At a time when the normal set up was Guitar-Cord-Amp, stomp boxes didn't exist and studio tricks were few and far between he created a distinctive sound and a new genre which will live forever. And lets not forget inspiring countless others to create music.
Keep on Twangin' Duane.

Yes, drummers have their own sheet music.
It's all explained here:

And another.
Mike Pinder, a founding member of the Moody Blues passed away recently.
Another whose work inspired many who followed.

great tribute @tbb..
(I knew a band who locked their keys in their tour van, they missed their gig as a consequence, but they did manage to get their drummer out eventually..
- apologies @Salty & @thermalben ; )

Ben's swellnet Drum Circle : We can read Tabloids and roll our own scrolls!
Thanx basesix & yes A Salty Dog picked up on a few neat tricks there...
Pioneering Guitarists and indeed Moodies all hacked up gear & pimped it to pioneer new gear
Only fair to point that out...last few years we lost a lot of Rock Tech Gurus without fanfare!
Today we salute them & another...Mike pulled the Guts outta his Mellotron & Pimped the Strings.
They found a way to flow the sound waves which forged Moody's orchestrated sound.
Story goes...First US Concert Mike's dodgy Mellotron blew out it's guts (20mins) Toons & all good to go!
Mike was a musical synthesis consultant to Atari Computer Corp.
His son consults/ edits music for Pirates of Caribbean / Da Vinci Code.
Mike often stands & sings equal lead & recites the Band's Poetry...wrote a few as well.
Very much frontline Vocal Harmonies that you will hear!
A Salty Dog ~ Mike Pinder tribute continues
Very sad...tbb grew up with Moody Blues LPs more so than Duane's records.
Yes! Still got many of their records...
Need a run of early 60's / '70's Live Clips just so we can spot Mike on Keyboards...
Quite often he appears in front Left from the side / behind otherwise in a brief pan.
If yer not familiar with the band...
This is the Moody Blues is a Double LP...has most good tracks.
Here's a run of high rotation super cool hits that intro / feature Mike Pinder
2nd (Daily Motion link) French "Peak Hour" is included as Mike's organ controls the crowd.
Should make for great listening as well...super hot tunes the lot of them.
{r.i.p} Mike Pinder...thanx for yer Swirling Dervish...keepin' the dream alive!
Peak Hour

One of the sounds of the 70's and early 80's new wave, Ignatius has left the building. Vale.

R.I.P. Steve Albini

scott_scott wrote:R.I.P. Steve Albini
Shitty news to wake up to. Didn't follow him much in later years but his Big Black and early Shellac stuff moved me. Also admired both his early provocations and the insightful way he owned it later on.
One of many faves, Albini guitar ching, Santiago Durango guitar vroom, and a suitably fucked up take on boredom in mid-west America.

Sad loss, genius.
Produced albums for some Australian bands including The Lizard Train and Mark of Cain

<<<
## Conformers, calculated (gas phase, atoms numbered as in the SMILES, hydrogens last, ±0.004 eV)

### C=CO[C@@H](/C=C/OC(C)=O)c1ccc(C)cc1

| conformer | shape | energy above the lowest (eV) |
| --- | --- | --- |
| 1 | C1-C2-O3-C4 3°; C2-O3-C4-C5 164°; O3-C4-C5-C6 -1°; C5-C6-O7-C8 176°; C6-O7-C8-C9 178° | 0.000 |
| 2 | C1-C2-O3-C4 1°; C2-O3-C4-C5 78°; O3-C4-C5-C6 -126°; C5-C6-O7-C8 -178°; C6-O7-C8-C9 179° | 0.017 |
| 3 | C1-C2-O3-C4 172°; C2-O3-C4-C5 168°; O3-C4-C5-C6 128°; C5-C6-O7-C8 -179°; C6-O7-C8-C9 -179° | 0.024 |
| 4 | C1-C2-O3-C4 -1°; C2-O3-C4-C5 78°; O3-C4-C5-C6 129°; C5-C6-O7-C8 179°; C6-O7-C8-C9 180° | 0.026 |
| 5 | C1-C2-O3-C4 -6°; C2-O3-C4-C5 83°; O3-C4-C5-C6 4°; C5-C6-O7-C8 179°; C6-O7-C8-C9 179° | 0.052 |

### C=CO[C@@H](/C=C\OC(C)=O)c1ccc(C)cc1

| conformer | shape | energy above the lowest (eV) |
| --- | --- | --- |
| 1 | C1-C2-O3-C4 1°; C2-O3-C4-C5 77°; O3-C4-C5-C6 -128°; C5-C6-O7-C8 -180°; C6-O7-C8-C9 -178° | 0.000 |
| 2 | C1-C2-O3-C4 1°; C2-O3-C4-C5 77°; O3-C4-C5-C6 -129°; C5-C6-O7-C8 174°; C6-O7-C8-C9 180° | 0.001 |
| 3 | C1-C2-O3-C4 176°; C2-O3-C4-C5 171°; O3-C4-C5-C6 -141°; C5-C6-O7-C8 178°; C6-O7-C8-C9 179° | 0.058 |
| 4 | C1-C2-O3-C4 -169°; C2-O3-C4-C5 69°; O3-C4-C5-C6 -116°; C5-C6-O7-C8 179°; C6-O7-C8-C9 180° | 0.068 |

-----

# Isomers of C8H5N7O3S3, calculated (gas phase, 298.15 K, ±1.3 kJ/mol)

isomer: relative enthalpy (kJ/mol)
- NS(=O)(=O)/C=C/C(=N/O)c1nsc(C#Cc2nnsn2)n1: 0.0
- NS(=O)(=O)/C=C/C(=N\O)c1nsc(C#Cc2nnsn2)n1: 0.3
- NS(=O)(=O)/C=C\C(=N\O)c1nsc(C#Cc2nnsn2)n1: 7.9
- NS(=O)(=O)/C=C\C(=N/O)c1nsc(C#Cc2nnsn2)n1: 13.0
>>>

Yes he had his hands on many of the songs that formed my "playlists" (= mix tapes) back in the day. A sad day, way too young but died doing what he loved.

Albini.. big one, shit what impact and influence.
^ this site is a great tribute, I reckon. It's the equivalent of an ancient much-recorded-over 2" tape reel. The handful of links that do actually work are a crack up, like: and
rip, Steve.

Swellnet tribute continues ... Big Black last year lost their Bassist now their Guitarist Steve.
Ben's Tunes Drum Circle Exemption for innovators...(1983 Loose Bass / Sharp Guitars + Drum Machine)
Albini's US Big Black Band imitated UK Cabaret Voltaire but here they blend harder NZ sound...
There is another Live'd swear they were an NZ Flying Nun outfit...lends some insight into Albini.
Much more worldly than most Yanks...
Goldie Punkz tribute a similar 1980-83 NZ cutting edge brutally honest sound bossed the era.
Likely hear similar in SA Spikes also...(punkz uniformed last Jab ~ Gotta Kill it before MTV spoons it out)
Killer sound originates from The Gordons "Future Shock"(Blank Gen Epitaph!)
Steve was very familiar with Oz Pub Rock Scene...hear exact same Oz riff rips in his US Artist's Work. Vid of 'Cables' is a sharp enough Attack that gave US a bit of a jolt.

wicked. they are going for it tbb. No compromise

Some great live shows.

More of Steve Albini...
Diagonal label boss Oscar Powell releases music as Powell. One of his singles, 'Insomniac' features a vocal sample from Steve Albini that dates to his time fronting Big Black. Ahead of its release, Powell emailed Albini to get sample clearance and explain how much Big Black's music meant to him. However, Albini gave more than his approval—he also included a long rant on how much he hates dance music.
Powell asked if he could use the email to promote the single, and when Albini responded, "still don't care," the text was turned into a billboard on London's Commercial Street.
Although he said he hadn't heard 'Insomniac', Albini wrote:
"I am absolutely the wrong audience for this kind of music. I've always detested mechanized dance music, its stupid simplicity, the clubs where it was played, the people who went to those clubs, the drugs they took, the shit they liked to talk about, the clothes they wore, the battles they fought amongst each other...
Basically all of it: 100 percent hated every scrap.
The electronic music I liked was radical and different, shit like the White Noise, Xenakis, Suicide, Kraftwerk, and the earliest stuff form Cabaret Voltaire, SPK and DAF. When that scene and those people got co-opted by dance/club music I felt like we'd lost a war. I detest club culture as deeply as I detest anything on earth. So I am against what you're into, and an enemy of where you come from but I have no problem with what you're doing...
In other words, you're welcome to do whatever you like with whatever of mine you've gotten your hands on. Don't care. Enjoy yourself.

^ ha, wow, hard to know if oscar is techno-punk genius, or callow opportunist..
either way, steve was on it. horrible track. was going to post "powell insomniac", but decided not.

basesix wrote:^ ha, wow, hard to know if oscar is techno-punk genius, or callow opportunist..
either way, steve was on it. horrible track. was going to post "powell insomniac", but decided not.
My guess, callow opportunist who noted the vitality of Albini's letter to Nirvana and realised he had his own version on hand using it to promote his music.
In the process, SA was both unduly commodified and connected to a truly shit piece of music.

reckon that's spot on. so funny though isn't it, now punk ethos is decades old.. if you buy into the idea that punk is simply an irreverent pastiche of popular culture, stuck disposably onto a media style anyone can do, in a way the previous gen is huffily dismissive of...
perfect greying of it all though, cos then it just comes down to good taste.

Love Albini's response:
"So I am against what you're into, and an enemy of where you come from but I have no problem with what you're doing..."
True to the ethos

im a big fan of shellac. saw them a couple of times. Last time at Sydney Metro not sure when - 2010 maybe? I remember it pretty well despite being pretty full of piss (pre gig did the obligatory china town dinner at BBQ King). I remember Albini had his mic stand full of guitar picks different colours, all lined up. I took a very good mate who didn't know them - saffa blow in- the biggest snake / arrogant fcker in the water I've ever met- i called him the traffic cop coz we would rock up to line ups and he'd start just hassling crew and trying to direct the line up - so embarrassing. Fkn saffas. Anyway, halfway through the gig Albini stops suddenly for a Q&A session. I can't remember specific audience questions but I recall they were fan-nerd highbrow stuff, as you'd expect for a shellac gig - anyway my saffa mate puts his hand up to a ask a question, steve turns to him and in his most sincere loudest saffa accented voice asks "yes I was wondering what your favourite guitar pick colour was?". Without missing a beat Albini responds very clearly and furiously "Fuck off!!".
I was mortified.

Listened to a few Albani related podcast this week.
Bandsplain remembering Albani
Vinyl guide - re run of an interview with him
Not really into his bands or him but he did produce some of my fav Albums

Jolly What! Frank Ifield passes. One of Australia's best known megastars before the British Invasion swept the house clean. His biggest hit, the forever ironic 'I Remember You'
and some pretty dang stonking yodelling!
Good vinyl find, the Ifield/Beatles shared album (not playing together).. avoid 'copulation'!

Apologies Frank Ifield but a quick rewind is in order...
Had a few days crook in bed and with time on my hands went on an absolute Albini binge. Watched a few interviews, then the algorithm tossed me a few more, so I watched them too, and it got to the point where every prompt on the YouTube homescreen was filled with Steve Albini shit.
Let's start with 'understatement is underrated'. Put all of his art and technical wizardry aside, the guy was an absolute master at the dry understatement. Gotta tweak your antennae cos big statements pass without emphasis, easily missed. He could also pull off, what might sound like intellectual pomposity or pretentiousness in others, just cos he was so disarming and curious. He was a subversive outspoken critic of everyday life when he was younger, often said things to shock, but rather than walk those things back in his middle years he contextualized them without disowning them, as is typical, almost daring the baying mob to come after a person who, in deed and action, always stood up for the little guy. There was a different way forward than the blunt instrument of cancel culture, but the antagonist has to trust the audience and vice versa.
He'll be remembered for his musicianship and production, but his humanist ideas deserve mention. Maybe when younger crew discover his music they'll find out about that too.
Not sure how many interviews I watched, upwards of thirty. Made being sick worthwhile.

On Frank, he was my mother-in-law's all-time favourite. A young-un in the roaring 60's and she chose Frank above The Beatles, The Stones or even the 13th Floor Elevators. Go figure. When advised of his passing she said "Oh I thought he died years ago.".

my yorkshire grandfather loved Frank Ifield, hated the mersey sound, cos they 'din't harmonise'...
drove my dad spare saying 'what do you mean...??'
Grandfather went to see Val Doonican once and said 'now there's a singer who knows how to harmonise'..
- dunno, kinda robert palmer does squid game, this one..
(any Albini interview recommends @stu?)

Respect to the recent passing of Oz Legends that fill the void between next Crisis.
All pray for Nick Cave to kill off any Oz Crooner's swoons...none really give a shit 'bout which one!
Next of Kin scrape off several layers of beige wallpaper only to find the mark of the beast...
Holy #@!* ...the sign of the Devil...that brings good luck right?
So our devilish Crooner lived a secret double life, a devil when playin' away...they be the lucky bastards!
Chiko Chix hurling Cravats onto the stage...half yer luck Frank.
Weird Mob Mandatory Epitaph...{Aussies should bloody well care 'bout remembering their Crooners}

Vale Mick Lawrence

Eric Foraker Tragically Drowns Surfing Rags Left

seeds wrote:Vale Mick Lawrence

willie mays, baseball legend, passed away at 93, he meant a great deal to @wax24's father.

R.I.P. Willie. I hope he had a good life after his famous career

Thanx Base and Seeds. I've been away from a computer for the last 65 hours or so, and was gonna mention his passing here. Nice to see it already up. He was a baseball lifer, Seeds. Had an office at the ballpark here in SF where The Giants play. His title was Baseball Consultant. Just a resource for the players to draw from. My understanding is that he went most days to work, as that was his love, baseball, other than at the very end, of course. His jersey number was 24. Without Willie Mays, i am just Wax.

AAAHHH Waxxy? 24!
ps I had a Homer doh! realisation the other day about someone else’s handle

What was The Realisation?

Can’t say. That would cross the Line ;);)

Hmmm.... sounds like something for me to steer clear of. My handle is based on a nickname (wax) that i was given twice growing up, for two separate reasons, neither of them having a thing to do with surfing or the ocean. Plus, the 24 for Willie Mays.

Donald Sutherland swellnet Tribute
Thanks for the cool ride...Happy to share a few early Alt Films.
1970's Free #1 swellnet Matinee...No log ins or Sign Ups...just enjoy the Movies!
Films are for a Mature Audience & contain Violence - Sex Scenes /R 18+\
1970 : Kelly's Heroes ( War Action Heist)
1970 Alex in Wonderland (Whimsical Director's Freak Out Folly)
1971 : Klute (Psycho Thriller)
1973 : Don't Look Now ( Psycho Suspense ) English + Portuguese Subtitles
1973 : Lady Ice ( Double Cross Jewel Heist )
1977 The Disappearance (Espionage Suspense )

I liked him in The Eye Of The Needle, TBB, and a few others as well. RIP

Tamayo Perry, Hawaiian charger killed by a shark surfing on Oahu.
I can remember him from older Rip Curl vids.

Just read that news, a very worthwhile person keeping people safe on N shore. Sad.

Ahh that's very sad news

Had many trips with Slim over the last 12 or so years. Caught the best wave of my life on every single trip. He could have left me to flounder on my first trip with boards that were completely unsuited but he pulled one of his own out of his rack and said "try this one", I haven't looked back.
Please hit up the Go Fund Me if you can, his wife and kids will need all the support we can give them.
I'm going to miss him, Bali won't be the same.

I had one trip with Slim , 20 years ago .
Asked him to find me a board ( I was carrying a family ) .
Turned up with a McTavish Fireball , which I surfed the whole trip .
Took me Balian , a two hour trip dodging trucks and gosh it was good .
Showed me Balangan , scored again .
Vale Slim , Baliwaves became an Institution and a well visited site .
He took great pictures of all things ( especially females ) , Bali beautiful .
Many numbers were rolled on this album cover

Eric Clapton says a few words.

swellnet John Mayall tribute continues...
Great pick from Guy Smiley...[5:30] Didgeridoo Harp Work.
A trip out disguised as a Mystery cruise...luv that concept!
Here's a few early originals to enjoy...
John Mayall would often finish each set with Signature Tune (Room to Move).
A Tribute to (One Way Out) by Sonny boy Williamson II
( Those reading into this Orgy will claim John's Spoof is shall we say an inside joke)
Feel free to use yer imagination with all these titles...
OMG! (Is that..Oh Dear!...A Groupie's Queue...never said that!) That's your Dirty mind!
The prototype is an alt track titled...
(It's a Man Down There)
Ok! So that's the be all end to it...err...gets a bit tricky or should say icky from here!
(I'm that Man Down There) Warning : e Harmony envoy!...demz d' blues! {R.I.P}

If you haven’t heard about this playwright or read the summer of the 17th doll do yourself a favour …
And it's goodnight from him...